It's important to stay vigilant about safety concerns when there is change and potential risk. What are your options for speaking up and being listened to?

Railway track workers engineers working on track

Next comes calculated results. The page continues afterwards.
<<<
## Relaxed crystal structures (calculated, ±0.07 eV per atom)

LiBi2S3O12
Space group P2_1/c (No. 14), 72 atoms in the conventional cell
Cell: a = 8.865 Å, b = 8.988 Å, c = 15.459 Å, β = 124.70 °
Li ×4 at 0.6260 0.2151 0.3373
Bi ×4 at 0.1507 0.4545 0.8859
Bi ×4 at 0.3919 0.0502 0.0981
S ×4 at 0.4262 0.7259 0.9822
S ×4 at 0.0679 0.6034 0.6569
S ×4 at 0.7448 0.8911 0.3308
O ×4 at 0.6267 0.1274 0.0706
O ×4 at 0.0998 0.1086 0.6802
O ×4 at 0.7574 0.3886 0.3340
O ×4 at 0.3752 0.2661 0.9325
O ×4 at 0.3923 0.6072 0.9069
O ×4 at 0.0398 0.7466 0.6931
O ×4 at 0.9186 0.5706 0.5491
O ×4 at 0.6396 0.0325 0.2831
O ×4 at 0.3165 0.6917 0.0236
O ×4 at 0.6250 0.7656 0.2716
O ×4 at 0.8123 0.8849 0.4416
O ×4 at 0.0783 0.4801 0.7244
Volume 253.2 Å³ per formula unit, formation energy −27.30 eV per formula unit

UNiCuSi2
Space group I-4m2 (No. 119), 10 atoms in the conventional cell
Cell: a = 3.939 Å, c = 9.748 Å
U ×2 at 0.5000 0.5000 0.5000
Cu ×2 at 0.0000 0.5000 0.7500
Si ×4 at 0.0000 0.0000 0.6207
Ni ×2 at 0.5000 0.0000 0.7500
Volume 75.6 Å³ per formula unit, formation energy −2.88 eV per formula unit
Same arrangement of atoms: LaNiCuSi2

LiAg2TaNbO6
Space group P4/mmm (No. 123), 11 atoms in the conventional cell
Cell: a = 4.002 Å, c = 8.035 Å
Li ×1 at 0.5000 0.5000 0.0000
Ta ×1 at 0.0000 0.0000 0.5000
Nb ×1 at 0.0000 0.0000 0.0000
Ag ×2 at 0.5000 0.5000 0.6987
O ×2 at 0.0000 0.5000 0.0000
O ×2 at 0.0000 0.5000 0.5000
O ×2 at 0.0000 0.0000 0.7468
Volume 128.7 Å³ per formula unit, formation energy −21.81 eV per formula unit

Mg3Si2O9
Space group Cc (No. 9), 56 atoms in the conventional cell
Cell: a = 5.388 Å, b = 9.323 Å, c = 13.509 Å, β = 91.48 °
Mg ×4 at 0.3775 0.3090 0.2647
Mg ×4 at 0.8578 0.1356 0.2645
Mg ×4 at 0.3587 0.9814 0.2624
Si ×4 at 0.5451 0.1420 0.4676
Si ×4 at 0.0461 0.9757 0.4671
O ×4 at 0.5457 0.3090 0.5057
O ×4 at 0.7995 0.0600 0.5059
O ×4 at 0.2993 0.0574 0.5065
O ×4 at 0.5365 0.1419 0.3474
O ×4 at 0.0387 0.9761 0.3471
O ×4 at 0.1877 0.1479 0.2005
O ×4 at 0.2033 0.8082 0.1997
O ×4 at 0.5354 0.8102 0.3328
O ×4 at 0.6899 0.9694 0.1996
Volume 169.6 Å³ per formula unit, formation energy −32.00 eV per formula unit

Ca5Y7Al16Cr2Si2O48
Space group P1 (No. 1), 80 atoms in the conventional cell
Cell: a = 10.359 Å, b = 10.364 Å, c = 10.384 Å, α = 109.54 °, β = 109.30 °, γ = 109.48 °
Ca: neighbours 8 O at 2.30–2.62 Å
Y: neighbours 8 O at 2.25–2.57 Å
Al: neighbours 4 to 6 O at 1.72–2.03 Å
Cr: neighbours 6 O at 1.76–2.05 Å
Si: neighbours 4 O at 1.62–1.67 Å
O: neighbours 0 to 2 Al at 1.72–2.03 Å, 0 to 2 Y at 2.25–2.57 Å, 0 to 2 Ca at 2.30–2.62 Å, 0 to 1 Cr at 1.76–2.05 Å, 0 to 1 Si at 1.62–1.67 Å
Volume 859.3 Å³ per formula unit, formation energy −278.13 eV per formula unit

K2HgAuF6
Space group P-1 (No. 2), 10 atoms in the conventional cell
Cell: a = 6.055 Å, b = 6.137 Å, c = 6.189 Å, α = 117.77 °, β = 91.10 °, γ = 115.91 °
K ×2 at 0.7278 0.4587 0.2218
Hg ×1 at 0.5000 0.0000 0.5000
Au ×1 at 0.0000 0.0000 0.0000
F ×2 at 0.6495 0.4255 0.6336
F ×2 at 0.8818 0.1526 0.8085
F ×2 at 0.6905 0.9615 0.1537
Volume 175.7 Å³ per formula unit, formation energy −19.06 eV per formula unit
>>>

Above: rail workers on track

There are often risks that threaten the safety, health and wellbeing of workers and others on work sites. Known risks can be mitigated or prevented, and hazards addressed. But what about the risks that no one knows about? Maybe you yourself are aware of a safety issue, but haven’t told anyone yet.

There are many reasons why you might not have raised your health and safety concerns. Maybe you don’t know who to tell or how. You might think there’s no point: no one listens anyway, you believe – perhaps basing this on experience with previous employers. Maybe you’ve been too busy. Or you are worried about how managers or colleagues could react. But in all these instances, nothing is done about the safety concern and it is still there.

That’s the issue. If you don’t speak up about something, who will? You might be the only one to have noticed a problem. If there’s an accident because of it, then this could stay on your mind. 

What sort of risks can change lead to?

Change is constant, and it comes with risk and potential safety issues. Even positive change can be hard: new equipment or technology can bring improvements to ways of working, but may present new hazards while people are learning about them.

Changes to the structure or size of a team, how a team communicates with other business areas, a new management reporting line, or a change in rules, processes and procedures – these can all lead to risks. Other risks might come from people’s understanding of what has changed, especially if it is not communicated effectively.

Sometimes there’s a risk if something doesn’t change when it should, such as old equipment being used when it is known to be unsuitable for a task, or used in a way it shouldn’t be. A safer choice or upgrade may be available.

Reporting concerns about change in confidence

If you are not comfortable using your company’s reporting channels and want to report a concern without your managers or colleagues knowing who raised it, then CIRAS offers an alternative: a confidential reporting service. 

Raise your concerns and CIRAS will pass them, confidentially, to the relevant company so that it can act without knowing who you are. You can raise concerns through CIRAS for any company – not just your employer. CIRAS will share the company’s response and actions with you, so you will find out what happened because you decided to speak up.

You can report many different things through CIRAS – and did you know that issues relating to or caused by change is one of them?

Why raise your concerns about business change?

Whatever it is that makes you feel less safe, raise your concern in the way that’s best for you – just make sure people know about it. It might be hard to identify exactly what the issue is – for example, the working culture, team dynamics or time pressures – but nothing will improve unless the company knows there is an issue.

CIRAS is available to you if you prefer to protect your identity. By reporting through CIRAS, you know your concern will reach the right people to do something, and you’ll hear back.

With change ongoing in the rail industry and across transport and society, there may be unexpected safety issues. So it is important to be vigilant and keep your eyes and ears open – and open your mouths too! Don’t stay silent on safety. 

Find out more

Raise a concern

Reporting concerns about change

Listening well can improve outcomes in times of change

Force for change: interview with Network Rail's Nick Millington

Be courageous: do the right thing, not the easy thing